Material.
+++
Molecules relaxed and distorted, computed positions (Å). Atoms in the order of the SMILES, hydrogens last

# O=[N+]([O-])N[C@H]1CCC[C@@H]1C(F)(F)F

Relaxed:
22
positions
O 0.53 -1.90 -1.56
N -0.64 -1.69 -1.80
O -1.23 -1.97 -2.83
N -1.41 -1.15 -0.80
C -0.75 -0.36 0.24
C 0.12 -1.19 1.22
C 1.52 -0.56 1.16
C 1.25 0.90 0.80
C 0.15 0.78 -0.26
C -0.62 2.05 -0.50
F -1.21 2.50 0.62
F -1.60 1.86 -1.40
F 0.16 3.03 -0.96
H -2.23 -0.74 -1.23
H -1.59 0.06 0.79
H 0.12 -2.24 0.96
H -0.29 -1.09 2.22
H 2.09 -1.03 0.36
H 2.07 -0.67 2.09
H 2.12 1.43 0.43
H 0.86 1.44 1.66
H 0.60 0.51 -1.22

0.60 eV higher:
22
positions
O 0.53 -1.90 -1.56
N -0.64 -1.69 -1.80
O -1.23 -1.97 -2.83
N -1.41 -1.15 -0.80
C -0.75 -0.36 0.24
C 0.12 -1.19 1.22
C 1.52 -0.56 1.16
C 1.25 0.90 0.80
C 0.21 0.75 -0.38
C -0.62 2.05 -0.50
F -1.21 2.50 0.62
F -1.60 1.86 -1.40
F 0.16 3.03 -0.96
H -2.23 -0.74 -1.23
H -1.59 0.06 0.79
H 0.12 -2.24 0.96
H -0.29 -1.09 2.22
H 2.09 -1.03 0.36
H 2.07 -0.67 2.09
H 2.12 1.43 0.43
H 0.86 1.44 1.66
H 0.60 0.51 -1.22

# CC(=O)[C@H](Br)Cc1ccc(C(F)(F)F)cc1

1.58 eV higher:
26
positions
C 2.42 1.95 -1.82
C 0.94 1.72 -1.90
O 0.13 2.45 -1.59
C 0.49 0.34 -2.36
Br 0.51 0.31 -4.34
C -0.88 -0.16 -1.92
C -0.80 -0.43 -0.44
C -0.38 -1.62 0.06
C -0.33 -1.92 1.33
C -0.71 -0.92 2.28
C -0.61 -1.22 3.74
F -0.97 -2.43 4.13
F -1.33 -0.27 4.48
F 0.70 -0.95 4.29
C -1.21 0.32 1.84
C -1.32 0.47 0.43
H 2.85 1.40 -0.98
H 2.51 2.98 -1.70
H 2.84 1.61 -2.77
H 1.31 -0.45 -2.09
H -1.71 0.62 -2.11
H -1.13 -1.12 -2.51
H -0.08 -2.40 -0.60
H 0.04 -2.86 1.83
H -1.62 1.01 2.48
H -1.64 1.48 0.13

Relaxed:
26
positions
C 2.38 1.94 -1.89
C 0.91 1.66 -1.93
O 0.07 2.46 -1.61
C 0.50 0.26 -2.38
Br 0.55 0.32 -4.34
C -0.87 -0.17 -1.90
C -0.85 -0.42 -0.41
C -0.37 -1.64 0.08
C -0.31 -1.88 1.44
C -0.73 -0.90 2.33
C -0.62 -1.16 3.80
F -1.01 -2.40 4.12
F -1.37 -0.31 4.52
F 0.64 -1.03 4.23
C -1.21 0.32 1.86
C -1.26 0.55 0.49
H 2.81 1.39 -1.05
H 2.55 3.00 -1.75
H 2.87 1.59 -2.80
H 1.27 -0.47 -2.12
H -1.59 0.62 -2.14
H -1.17 -1.07 -2.43
H -0.06 -2.41 -0.62
H 0.05 -2.83 1.81
H -1.54 1.07 2.56
H -1.62 1.50 0.12

# CC(=O)CC(=O)NCc1cccs1

Relaxed:
24
positions
C 3.76 -0.93 0.56
C 2.34 -0.74 1.02
O 1.99 0.27 1.60
C 1.40 -1.90 0.76
C -0.05 -1.59 0.42
O -0.66 -2.29 -0.37
N -0.60 -0.55 1.07
C -1.95 -0.12 0.74
C -2.01 0.81 -0.44
C -2.28 2.15 -0.41
C -2.23 2.75 -1.70
C -1.92 1.85 -2.68
S -1.69 0.27 -2.04
H 4.38 -0.12 0.92
H 4.14 -1.89 0.90
H 3.77 -0.94 -0.53
H 1.79 -2.53 -0.05
H 1.41 -2.51 1.66
H 0.03 0.09 1.53
H -2.36 0.40 1.61
H -2.54 -1.01 0.56
H -2.50 2.69 0.50
H -2.41 3.80 -1.90
H -1.82 2.02 -3.73

0.42 eV higher:
24
positions
C 3.76 -0.93 0.56
C 2.34 -0.74 1.02
O 1.99 0.27 1.60
C 1.40 -1.90 0.76
C -0.05 -1.59 0.42
O -0.72 -2.36 -0.45
N -0.60 -0.55 1.07
C -1.95 -0.12 0.74
C -2.01 0.81 -0.44
C -2.28 2.15 -0.41
C -2.23 2.75 -1.70
C -1.92 1.85 -2.68
S -1.69 0.27 -2.04
H 4.38 -0.12 0.92
H 4.14 -1.89 0.90
H 3.77 -0.94 -0.53
H 1.79 -2.53 -0.05
H 1.41 -2.51 1.66
H 0.03 0.09 1.53
H -2.36 0.40 1.61
H -2.54 -1.01 0.56
H -2.50 2.69 0.50
H -2.41 3.80 -1.90
H -1.82 2.02 -3.73

# C=C[C@H](CN)Cc1ccc(C)cc1

Relaxed:
30
positions
C 3.01 -2.79 1.31
C 2.75 -1.50 1.11
C 1.54 -0.96 0.40
C 1.94 -0.31 -0.91
N 2.49 -1.31 -1.83
C 0.79 0.03 1.31
C -0.50 0.52 0.71
C -1.59 -0.34 0.57
C -2.77 0.10 -0.01
C -2.91 1.41 -0.46
C -4.21 1.89 -1.05
C -1.82 2.27 -0.32
C -0.64 1.83 0.26
H 2.33 -3.55 0.96
H 3.90 -3.11 1.83
H 3.45 -0.75 1.47
H 0.88 -1.80 0.16
H 2.64 0.52 -0.69
H 1.06 0.13 -1.38
H 2.75 -0.88 -2.70
H 3.32 -1.72 -1.43
H 1.45 0.88 1.52
+++

Request.
How many lines before this contain "hydrogens"?

Reply.
1

9-13 July 2024, Brno, Czech Republic

News, updates, announcements

  • July 13, 2024: Thank You and Safe Travels! See you in XXVII ESCAMPIG, Madeira, 7-11 July 2026
  • July 13, 2024: Best poster prize winners announced!
  • July 13, 2024: ESCAMPIG HERALD: Tue, Wed, Thu, Fri, Sat, SPECIAL (Cipher's Solutions).
  • July 13, 2024: Tarball of all pdf abstracts: abstracts.tar.gz.
  • July 11, 2024: Conference photo will be taken on Friday, July 12th at 13:00! Do not miss it!
  • July 10, 2024: ICPIG 2025 Flyer and webpage announced.
  • July 4, 2024: Final conference program update. See you in Brno!
  • July 3, 2024: Final Announcement is published.
  • July 2, 2024: Conference program updated.
  • June 28, 2024: Conference program updated. Imporant Travel Information update regarding public transport in Brno.
  • June 12, 2024: Conference program announced.
  • April 24, 2024: REGISTRATION OPEN.
  • March 5, 2024: 2nd Announcement is published!
  • Abstract deadline extended to March 8, 2024.
  • WARNING: Beware of Scam Emails!
  • Feb 9, 2024: Abstract upload is now OPEN.
  • Call for nominations: The International Scientific Committee (ISC) of ESCAMPIG is seeking nominations for The William Crookes Prize.
  • December 1, 2023: ESCAMPIG 2024 1st Announcement published online.
  • December 3, 2023: 1st Announcement email to ESCAMPIG mailing list.

Important deadlines

  • Early Payment Deadline : May 31, 2024
  • Abstract Submission: March 8, 2024
  • Nominations for Crookes Prize: February 28, 2024
  • Acceptance Notification: April 12, 2024
  • Early Registration: May 31, 2024


Conference Information

The ESCAMPIG (Europhysics Conference on Atomic and Molecular Physics of Ionized Gases) is an international biennial conference traditionally recognized by the EPS (European Physical Society). The conference topics comprise basic and applied plasma research. 26th ESCAMPIG will be organized by the Department of Plasma Physics and Technology of Masaryk University (MUNI) in cooperation with the CEPLANT and the Union of Czech Mathematicians and Physicists.

Conference Format and Topics

ESCAMPIG 2024 consists of plenary, invited general lectures and topical lectures, two poster sessions and two workshops. All submitted abstracts for conference contributions (oral and poster) will be refereed by the International Scientific Committee, and only approved contributions will be published in the electronic book of contributed papers.

Conference Topics
  1. Atomic and molecular processes in plasmas
  2. Transport phenomena, particle velocity distribution function
  3. Physical basis of plasma chemistry
  4. Plasma surface interaction (boundary layers, sheath, surface processes)
  5. Plasma diagnostics
  6. Plasma and discharges theory and simulation
  7. Self-organization in plasmas, dusty plasmas
  8. Upper atmospheric plasmas and space plasmas
  9. Low pressure plasma sources
  10. High pressure plasma sources
  11. Plasmas and gas flows
  12. Laser produced plasmas



Predictive and practical simulations of plasma systems
and plasma processes (Workshop 1)

Chairman: Adam Obrusník (MUNI, PlasmaSolve, Czech Republic)
Anna Nelson (Quantemol Ltd, United Kingdom)
Vasco Guerra (Instituto Superior Tecnico, Portugal)
Markus M. Becker (Leibniz Institute for Plasma Science and Technology, Germany)
Mark J. Kushner (University of Michigan, USA)

Workshop diagnostics

Advancements in non-equilibrium plasma laser diagnostics (Workshop 2)

Chairman: Gabi Daniel Stancu (CentraleSupélec, France)
Arthur Dogariu (Texas A&M University, USA)
Pavel Dvořák (Masaryk University, Czech Republic)
Alexandros Gerakis (Luxembourg Institute of Science and Technology, Luxembourg)
Jean-Pierre van Helden (Leibniz Institute for Plasma Science and Technology, Germany)

Conference Scientific Program

Last Update July 2, 2024

Presentation's format:
General: 45 min, Topical Invited: 30 min, Hot Topic: 20 min, Oral: 20 min. (all including 5 min for questions/answers).
Workshop 1: panel discussion, Workshop 2: 30 min slots including 5 min for questions/answers.
Presentation format: Microsoft Powerpoint (pptx) or Adobe PDF.
Poster presentations: Maximum recommended poster size is 841 mm x 1189 mm ( width x height ), equivalent to A0 portrait paper size, fixed with pins, 2 hour session - remove you posters after the session
Two Best Poster prizes will be announced at the end of the conference.
Registration desk will be opened for the whole time of the conference.

Tuesday, July 9


Wednesday, July 10


Conference Opening - Carlos Pintassilgo, Zdeněk Bonaventura

Chair - Ronny Brandenburg

Coffee Break

Chair - Nikola Škoro

Buffet lunch

Coffee Break

Workshop 1 - Predictive and practical simulations of plasma systems and plasma processes

Chair: Adam Obrusník
Speakers: Anna Nelson, Vasco Guerra, Markus Becker, Mark J. Kushner

Thursday, July 11

Chair - Eugen Stamate

Coffee Break

Chair - Erik Wagenaars

Buffet lunch

Coffee Break

Workshop 2 - Advancements in non-equilibrium plasma laser diagnostics

Chair: Gabi Daniel Stancu

Friday, July 12

Chair - Aranka Derszi

Coffee Break

Chair - Francesco Taccogna

Buffet lunch

Saturday, July 13

Chair - Carlos Pintassilgo

Coffee Break

Chair - Carlos Pintassilgo, Nikola Škoro

Closing Ceremony - Carlos Pintassilgo, Zdeněk Bonaventura

Conference program

Short conference program in pdf

Poster Session 1 and Poster Session 2 program.

The William Crookes Prize (2024)

The winner of the William Crookes in 2024 is Professor Xin Tu, from the University of Liverpool, United Kingdom, for his significant research work and ground-breaking contributions to plasma chemistry and plasma catalysis. Professor Xin-Tu will give a General Invited Lecture in ESCAMPIG.


Former winners:
  • Sedina Tsikata (ESCAMPIG Paris 2022) in recognition of her major contributions on the ExB instabilities and Thomson Scattering Cold Plasma Diagnostics.
  • Paola Diomede (2020, awarded in ESCAMPIG Paris 2022) in recognition of her major contributions on the modeling of Non-equilibrium H2 Plasma and Diffusion Approach to Vibrational Kinetics and the Monte Carlo Flux Method.
  • Deborah O'Connell (ESCAMPIG Glasgow 2018), for her major contributions to atmospheric pressure plasmas and applications to bio-medical science and plasma-liquid interface.
  • Vasco Guerra (ESCAMPIG Bratislava 2016) for his outstanding contribution to the modeling of molecular low-temperature plasmas including the strong coupling between electron and vibrational kinetics, together with chemical and ion kinetics.
  • Pascal Chabert (ESCAMPIG Greifswald 2014) for his major contributions on the modeling of capacitively and inductively coupled plasmas.
  • Antoine Rousseau (ESCAMPIG Viana do Castelo 2012) for his major contributions on the coupling plasma-catalysis and its application to air treatment.
  • Zoltan Donko (ESCAMPIG Novi Sad 2010) for his major contributions to the understanding of the effect of elementary processes on the properties of gas discharges and strongly coupled plasmas.
  • Richard van de Sanden (ESCAMPIG Granada 2008) for his major contributions to fundamental studies of expanding plasma jets and their use in plasma enhanced deposition and etching.



The IUPAP C16 Early Career Scientist Prize is recognizing outstanding contributions made by scientists at early stages of their careers in the field of Plasma Physics. The year 2023 is awarded to Jannis Teunissen:

For development of a suite of numerical codes to simulate streamer discharges in full 3D with their intricate inner structure, including their interactions and branching statistics, in agreement with experiments, as well as for contributions to codes and predictions for relativistic MHD in astrophysics, and to machine learning for space weather.

Prof. Ursel Fantz will represent IUPAP during the conference.


Best Poster Prize

Two best poster prizes will be awared at the closing of the conference. Nominations are now closed and International Scientific Committee will select best posters from over 60+ nominated posters.

Best poster in the category of Modeling:

M. Stastny; K. Mrozek; K. Jurik; L. Havlicek; M. Novotny; A. Obrusnik; Numerical simulation of a low-pressure electrodeless ion source intended for air-breathing electric propulsion

Best poster in the category of Experimental:

V. Wolf; R. Friedl; U. Fantz; Ammonia production in a low- to mid-pressure microwave discharge


Committees, Organizers

    International Scientific Committee

  • Chairman: Carlos Pintassilgo (Portugal)
  • Ronny Brandenburg (Germany)
  • Claudiu Costin (Romania)
  • Aranka Derszi (Hungary)
  • Anatoly Filippov (Russia) 
  • Victor Herrero (Spain)
  • František Krčma (Czech Republic)
  • Tiberiu Minea (France)
  • Nikola  Škoro (Serbia)
  • Eugen Stamate (Denmark)
  • Francesco Taccogna (Italy)
  • Erik Wagenaars (United Kingdom)

Local Organizing Committee

  • Chairman: Zdeněk Bonaventura (MUNI)
  • Co-chairman: Tomáš Hoder (MUNI)
  • Bohumila Tesaříková (MUNI)
  • František Krčma (BUT)
  • Ondřej Jašek (MUNI)
  • Pavel Dvořák (MUNI)


  • Eliška Vrzalová (MUNI)
  • Anežka Winklerová (MUNI)
  • Pavel Kunovský (MUNI)
  • Radka Kunovská (MUNI)
  • Monika Stupavská (MUNI)
  • Tereza Schmidtová (MUNI)
  • Jan Vondra (JČMF)

ESCAMPIG Conference History

ESCAMPIG History Notes.

The history of the ESCAMPIG conference dates back to 1973, when the first ESCAMPIG conference was held in Versailles. Since 1974, the ESCAMPIG conference has been held every two years, with the exception of 2020, when the event was postponed for two years due to the pandemic. The community of conference participants increased since the first conference and settled at a stable value of around 200 participants, leading experts worldwide focusing on atomic and molecular processes in ionized gases, basic and applied plasma research, diagnostic methods, plasma-surface interactions, plasma sources, and technologies. During half a century of ESCAMPIG history, this conference has been organized in many countries of Western and Eastern Europe. In 2024, ESCAMPIG will be held in the Czech Republic for the first time in history.

Recent editions of the conference:

The 25th Europhysics Conference on Atomic and Molecular Physics of Ionized Gases 19-23 Jul 2022 Paris (France) ESCAMPIG 2022.
The 24th Europhysics Conference on Atomic and Molecular Physics of Ionized Gases 17-22 Jul 2018 Glasgow (UK) ESCAMPIG 2018.
The 23th Europhysics Conference on Atomic and Molecular Physics of Ionized Gases 12-16 Jul 2016 Bratislava (Slovakia) ESCAMPIG 2016.

Registration, fees

The conference fee includes scientific program, welcome reception, conference dinner, excursion, coffee breaks and all lunches during the conference.

Early Late*   
  Regular: 530€ 580€
  EPS Members: 510€ 560€
  Students: 380€ 430€
  *Late: After May 31
  BASIC*   FULL*     
  Accompanying:   200€   350€
*BASIC: Includes excursion, accompanying
person programme, conference dinner,welcome reception
**FULL: BASIC + coffee breaks, lunches

Abstract Submission

All interested participants are invited to present the latest results of their scientific work in one of the ESCAMPIG subject areas. The extended deadline for abstract submission is March 8, 2024. Notifications of the acceptance or rejection of the contributions will be distributed no later than April 12, 2024. Contributed abstract must be written in English and should report previously unpublished work. The authors are responsible for both the content and style of their contributions. No editing or re-typing will be carried out by the conference organizers, and accepted abstracts will be reproduced without reduction or modification. Abstracts that do not conform to the format of the template may be rejected. Each contributed abstract must be submitted as a pdf file. Maximum of three abstracts are allowed per one registration fee. A google docs, docx template, and a LaTeX template files are available for download. In order to have an abstract published in the conference proceedings, at least one of the authors must have paid the registration fee by June 30, 2024. Please re-check that the correct topic number is placed on the top right-hand corner of the first page.

For late abstract submissions please contact organizers.

  LaTeX   docx    Google Docs*       
  Regular:   Template.tex   Template.docx   Template   Sample.pdf
  Invited:   Template.tex   Template.docx   Template   Sample.pdf
*Note: in order to use Google Docs template you need to login to your google account and use File > Make a copy. This allows you to save a personal copy of the document to your own Google Drive.

Venue and Local information

External link: Go To Brno

Conference Venue

The conference will be held on the Campus of the Faculty of Information Technology of the Brno University of Technology (BUT), within easy reach of the center of Brno. The venue is located in the former Monastery of the Carthusian Order, which was founded in 1375. In the Campus historic buildings are sensitively complemented by two new lecture hall complexes.

Venue Map


Brno has its own airport Brno-Tuřany (BRQ), with regular Ryanair flights to London. Brno can be also reached conveniently from Prague (PRG), Vienna (VIE) or Bratislava (BTS) airports.

For a connection to Brno from, e.g., the airport in Vienna or Prague we recommend using timetables from IDOS or Student Agency.
For details about the connection from Václav Havel Airport Prague to Brno, use these links for trains connection- Airport Express bus, buses + underground railway (metro), and a timetable. For details about the connection from Vienna International Airport to Brno, use these links for trains, buses, and a timetable.

Conference venue and hotels in the city center can be easily reached from main railway stations (Brno hl.n., Brno Kralovo Pole) or main bus stations (Brno UAN Zvonarka, Brno Hotel Grand) from above mentioned airports following these instructions, using public transport Tram Number 1 or Tram Number 6.

Important notice for conference participants regarding Brno public transport:
Participants of the conference will receive upon registration 5-day ticket to Brno city public transport, zones 100+101 - broader city center. The ticket will be in the form of printed QR code on the registration badge.

Information about public transport in Brno can be found at DPMB web page or in DPMBInfo Android/iOS App. You can also buy tickets directly on the tram/bus/trolleybus using ticket machine BEEP&GO system with your credit card. Ticket prices are 20, 29 or 99 Czech crowns (Kč) for 20, 75 minutes or full day ticket, respectively. Current Czech crown exchange rate is 1 EUR ~ 24.5 - 25.0 Kč. We recommend using only official bank houses as cash money exchange locations.


A limited number of hotel rooms are available for registered participants at special discount rates.

Social Program

Welcome Party - Tuesday, July 9, 2024, at 6 p.m.

The Welcome party will take place at the conference venue, located at the Faculty of Information Technology, Brno University of Technology (BUT), same location as the conference venue. It's conveniently close to the center of Brno and will be held on Tuesday, July 9, 2024, at 6 p.m. A buffet-style meal, including soft and alcoholic drinks, will be provided. You can enjoy the summer ambiance with live cimbalom music and a folklore dance school. How to get there

Welcome Party Welcome Party

Conference Dinner - Thursday, July 11, 2024, at 8 p.m.

Excursions - Friday, July 12, 2024, after lunch

On Friday afternoon (July 12, 2024) we plan conference excursions to discover interesting places in Brno. We offer excursion options as described below. Some of them have a limited capacity. Participants can choose a particular option during the registration process. Due to the limited capacity, some excursion options might be unavailable.

Špilberk Castle

Špilberk Castle has dominated the skyline of Brno since the mid-13th century. Historically, it provided not only the symbol of safety and protection, but there also had been times when the fortress inspired fear and represented oppression for the citizens of the city. A sightseeing tour involves Casemates-prison, historical fortifications and lookout tower.
How to get there

Brno Underground

Two brick tanks and one concrete tank of Brno underground were built in the years 1874, 1894, and 1917. Very few similar sights like this exist elsewhere in Europe . The first of three unique water tanks was opened to visitors in 2020, now the entire area, including a revitalized park, is open to the public for spring 2024. These tanks are yet another addition to a diverse and fascinating list of Brno underground and industrial monuments.
How to get there

Villa Tugendhat

Villa Tugendhat was built in 1929–1930 to a design by the German architect Ludwig Mies van der Rohe. The villa soon became an icon of modern architecture in Europe, especially for its revolutionary use of space and industrial building materials. Also, its history is at least as fascinating as its cultural significance. Villa Tugendhat was inscribed on the UNESCO World Heritage List in 2001.
How to get there

Lab Tour and Garden Party at MUNI - Friday, July 12, 2024, from 5 p.m.

The garden party will be held on Friday, July 12, from 6 p.m. at the Botanic Garden of Masaryk University (Kotlářská 2, Brno). A BBQ-style dinner will be available, including soft drinks, beer, and wine. Guests will have the opportunity to visit the greenhouses of the Botanic Garden. Additionally, lab tours at the Department of Plasma Physics and Technology will be possible prior to the Garden Party.

Where to Eat

Here are some tips for nearby restaurants and other places. Brno is considered one of the best cities in the world for foodies. You can find something good to eat or drink in every part of it, but our tips are concentrated in the city center, where the majority of historical sights are.


Brno is famous for its coffeehouses. If you wanna taste a perfect cup of coffee, one of the best places is SKØG Urban Hub On Dominikánské náměstí 5, which is one of the best coffee houses with specialty coffee in Brno with a significant urban atmosphere. If you prefer a more Italian-style cup of coffee and you want a perfect piece of dessert to it, then you need to visit Café Momenta on Zelný trh. The best option for a breakfast Podnik on Peroutková 5.

Ice Cream

If you need to refresh yourself on a city tour, you can try ice cream from Božský kopeček ("Heavenly Scoop"). It is vegan gelato served from like tuk-tuk cars mostly on Náměstí svobody, Zelný trh and Moravské náměstí. If you don't mind standing in the queues, then you need to try an ice cream from Ještě jednu on Minoritská.


If you prefer refreshing with beer, then one of the best places with a unique atmosphere is Na stojáka on Jakubské náměstí. If you prefer to sit with your beer you can try beer house Pivní burza on Jánská street with the unique concept of floating beer price as on the stock market.


When you are hungry and want to grab something to eat with your beer then Lokál u Caipla on Kozí is the place to go. If you want to enjoy a perfect evening with a little bit of fine dining and wine visit Kohout na víně which is in House of Arts on Malinovského náměstí. And if you prefer a cocktail with your food then Element on Běhounská is the perfect place.

If you have sweet tooth try Cukrářství Martiňák in Alfa Passage on Poštovská or Sorry, pečeme jinak on Křídlovická.

If you are not sure what you want, visit Platz in upper part of Zelný trh. There is a calm and unique shared food court of 5 different establishments with a vertical garden.